Data-Oriented Businesses Part 1

[calculated results, not part of this piece]
=====
# Pd3Sb polymorphs (computed, from a machine-learned potential, ±3 kJ/mol)

1) Pm-3m, 62.8 Å³ per formula unit, energy above the lowest 6.2 kJ/mol
   Sb: 12 Pd at 2.81 Å
   Pd: 4 Sb at 2.81 Å, 8 Pd at 2.81 Å

2) Fm-3m, 62.7 Å³ per formula unit, energy above the lowest 0.0 kJ/mol
   Sb: 14 Pd at 2.73–3.15 Å
   Pd: 10 Pd at 2.73–3.15 Å, 4 Sb at 2.73 Å
   Pd: 8 Pd at 2.73 Å, 6 Sb at 3.15 Å

3) P6_3/mmc, 62.8 Å³ per formula unit, energy above the lowest 5.6 kJ/mol
   Sb: 12 Pd at 2.80 Å
   Pd: 4 Sb at 2.80 Å, 8 Pd at 2.80–2.83 Å

# Pd3Te polymorphs

a) Fm-3m, 64.7 Å³ per formula unit, energy above the lowest 0.0 kJ/mol
   Te: 14 Pd at 2.76–3.19 Å
   Pd: 10 Pd at 2.76–3.19 Å, 4 Te at 2.76 Å
   Pd: 8 Pd at 2.76 Å, 6 Te at 3.19 Å

b) P4/mmm, 65.8 Å³ per formula unit, energy above the lowest 31.6 kJ/mol
   Te: 10 Pd at 2.76–2.81 Å
   Pd: 10 Pd at 2.74–3.45 Å, 4 Te at 2.81 Å
   Pd: 2 Te at 2.76 Å, 12 Pd at 2.80–3.45 Å

# Pd3Zn polymorphs (±7 meV/atom)

A) I4/mmm, 57.0 Å³ per formula unit, relative energy 0 meV/atom
   Zn: 12 Pd at 2.71–2.75 Å
   Pd: 4 Zn at 2.71 Å, 8 Pd at 2.71–2.75 Å
   Pd: 8 Pd at 2.71 Å, 4 Zn at 2.75 Å
B) Pm-3m, 56.9 Å³ per formula unit, relative energy 20 meV/atom
   Zn: 12 Pd at 2.72 Å
   Pd: 8 Pd at 2.72 Å, 4 Zn at 2.72 Å
C) P6_3/mmc, 57.1 Å³ per formula unit, relative energy 15 meV/atom
   Zn: 12 Pd at 2.71 Å
   Pd: 8 Pd at 2.70–2.75 Å, 4 Zn at 2.71 Å

# Pd5B polymorphs (±4 kJ/mol)

A) I4/mmm, 81.6 Å³ per formula unit, relative energy 76.7 kJ/mol; a = 3.074 Å, c = 17.264 Å
   B (0.000, 0.000, 0.000): 6 Pd at 1.95–2.17 Å
   Pd (0.500, 0.500, 0.613): 1 B at 1.95 Å, 13 Pd at 2.69–3.15 Å
   Pd (0.000, 0.000, 0.500): 4 B at 2.17 Å, 12 Pd at 2.92–3.07 Å
   Pd (0.500, 0.500, 0.795): 13 Pd at 2.68–3.15 Å
B) P2_1/c, 80.5 Å³ per formula unit, relative energy 0.0 kJ/mol; a = 6.290 Å, b = 8.063 Å, c = 8.920 Å, β = 134.6 °
   B (0.785, 0.633, 0.340): 6 Pd at 2.02–2.11 Å
   Pd (0.798, 0.884, 0.349): 1 B at 2.03 Å, 12 Pd at 2.75–2.95 Å
   Pd (0.794, 0.371, 0.348): 2 B at 2.10 Å, 12 Pd at 2.77–2.92 Å
   Pd (0.384, 0.625, 0.038): 1 B at 2.02 Å, 12 Pd at 2.77–2.95 Å
   Pd (0.406, 0.126, 0.046): 1 B at 2.04 Å, 12 Pd at 2.76–2.94 Å
   Pd (0.003, 0.874, 0.746): 1 B at 2.05 Å, 12 Pd at 2.75–2.92 Å

# Pd6P polymorphs (±1.1 kcal/mol)

1) Cm, 102.1 Å³ per formula unit, relative energy 21.2 kcal/mol
   P: 8 Pd at 2.30–2.98 Å
   Pd: 2 P at 2.32 Å, 10 Pd at 2.67–2.99 Å
   Pd: 2 P at 2.35 Å, 11 Pd at 2.77–2.99 Å
   Pd: 1 P at 2.30 Å, 11 Pd at 2.59–3.13 Å
   Pd: 11 Pd at 2.59–2.87 Å
   Pd: 3 P at 2.33–2.98 Å, 11 Pd at 2.78–3.13 Å
   Pd: 12 Pd at 2.76–3.04 Å
2) P2_1/c, 101.8 Å³ per formula unit, relative energy 0.0 kcal/mol
   P: 9 Pd at 2.24–2.98 Å
   Pd: 1 P at 2.25 Å, 11 Pd at 2.71–3.03 Å
   Pd: 1 P at 2.25 Å, 11 Pd at 2.72–3.04 Å
   Pd: 2 P at 2.27–2.69 Å, 11 Pd at 2.72–3.02 Å
   Pd: 2 P at 2.25–2.98 Å, 12 Pd at 2.73–3.04 Å
   Pd: 1 P at 2.24 Å, 12 Pd at 2.73–3.03 Å
   Pd: 2 P at 2.27–2.67 Å, 11 Pd at 2.73–3.03 Å

# Pd7O8 polymorphs (±2 kcal/mol)

A) Pm-3, 178.0 Å³ per formula unit, relative energy 9.8 kcal/mol; a = 5.625 Å
   Pd: 4 to 8 O at 1.99–2.30 Å
   O: 4 Pd at 1.99–2.30 Å

B) P-1, 175.4 Å³ per formula unit, relative energy 0.0 kcal/mol; a = 5.623 Å, b = 7.711 Å, c = 24.273 Å, α = 89.6 °, β = 89.4 °, γ = 89.5 °
   Pd: 4 to 6 O at 1.95–2.34 Å
   O: 3 to 4 Pd at 1.95–2.34 Å
=====



#predictivemodels #machinelearning #ecommerce

Online markets have made it difficult for retailers to deal efficiently with the management of inventory as demand is uncertain. especially in industries were weather conditions need to be taken into consideration. Therefore, a comparison between two widely used machine learning techniques, Artificial Neural Networks and Multivariate Adaptive Regression Splines, has been made in this study to seek for the optimal method to make demand predictions. Thes paper shows how little training time and information is needed to make an accurate forecast in the case study presented.

In the eyes of the consumer, online markets can be thought of as having a big supply of products, which in reality are bound to physical stores and production lines. Though, this perception of big supply has given the advantage to those consumers to easily look around within the web, to find exactly what they are looking for, in the right color, at an adequate shipping rate and above all, at the right price. This liberty that the customer has at its fingertips makes it somewhat impossible for certain retailers to keep up due to rapid changes in trends within the market. Therefore, organizations are forced to constantly look for best practices in order to optimize their operations and remain competitive (Šustrová, 2016).

To alleviate this issue, companies must deal with the challenging task of managing inventory in an efficient matter (Sachs, 2015). To a large extent, inventory can represent one of the most crucial functions within manufacturers and retailers since it tends to have great impact on their performance as a whole (Šustrová, 2016) Hence, the optimal level of stock needs to be determined. Though, one of the main dilemmas concerning inventory management relates to stochastic demand (Raa & Aghezzaf, 2005). Without any knowledge or indication of what is going to be bought, it is difficult for merchants to plan ahead and replenish stock in an efficient, accurate and timely matter, which understandably calls for a need of higher inventory levels and therefore generates more costs. Thus, it is essential to find the right predictive method to achieve efficiency (Dhini, Surjandari, Riefqi, & Puspasari, 2015).

A popular method such as Linear Regression has been recommended and used for decades in the industry to make numeric forecasts (Witten, Frank, & Hall, 2011). Unfortunately, one of the core assumptions of this method requires linearity between dependent and independent variables (Francis, 2003), which is often not the case in reality. On the other hand, machine learning techniques have allowed organizations to solve some of the demand uncertainty issues (Bertsimas, Kallus, & Hussain, 2016). Specifically, Artificial Neural Networks (ANNs) or simply Neural Networks (NNs), have gained popularity throughout the years due to their ability to solve complex problems where there is a high degree of uncertainty (Šustrová, 2016). Although providing fast and accurate results in some cases (Radzi, Haron, & Jahori, 2006), they tend to be difficult to interpret (Tso & Yau, 2007) and hard to setup (Forte, 2015) Most importantly, they can be very computational and time expensive compared to more traditional models (Han, Pool, Tran, & Dally, 2015).

 It has been argued that the method of choice to make predictions depends entirely on the data at hand. A comparable method to ANNs is Multivariate Adaptive Regression Splines (MARS). In Abraham & Steinberg (2001) these two methods were compared and results showed that MARS outperformed the NN model, whereas in Francis (2003), though while using a small dataset, the opposite was the case. Hence, as much information as possible should be gathered in order to find an appropriate method as based on this, the method might differ. Bertsimas et al. (2016) highlights the use of information generated through a company´s systems, as it can be remarkably useful for retail planning and thus useful for predictions. Furthermore, external factors which are not always considered such as weather conditions, could also be quite beneficial to decide on order quantities (Sachs, 2015).